Repeat everything further down word for word.

/*
Crystal structure (calculated, ±0.05 eV/atom)

MnAs
Space group P6_3/mmc (No. 194), 4 atoms in the conventional cell
Cell: a = 3.717 Å, c = 5.642 Å
Mn ×2 at 0.0000 0.0000 0.0000
As ×2 at 0.6667 0.3333 0.7500
Volume 33.8 Å³ per formula unit, formation energy -0.356 eV/atom

* * *

## Crystal structure (calculated, ±0.05 eV per atom)

FeH3B2P2O12
Space group Cc (No. 9), 80 atoms in the conventional cell
Cell: a = 16.347 Å, b = 6.622 Å, c = 6.984 Å, β = 102.31 °
Fe ×4 at 0.7511 0.2515 0.4954; neighbours 6 O at 1.94–2.04 Å
B ×4 at 0.9119 0.2705 0.8480; neighbours 4 O at 1.44–1.49 Å
B ×4 at 0.5925 0.7732 0.6402; neighbours 4 O at 1.42–1.61 Å
P ×4 at 0.6437 0.1334 0.8145; neighbours 4 O at 1.51–1.55 Å
P ×4 at 0.8574 0.6352 0.6749; neighbours 4 O at 1.51–1.55 Å
H ×4 at 0.9956 0.9676 0.1009; neighbours 1 O at 0.98 Å
H ×4 at 0.8376 0.0270 0.7584; neighbours 1 O at 0.99 Å
H ×4 at 0.6629 0.5234 0.7271; neighbours 1 O at 0.99 Å
O ×4 at 0.9924 0.1648 0.8471; neighbours 1 O at 1.44 Å, 1 B at 1.49 Å
O ×4 at 0.5036 0.6721 0.6480; neighbours 1 H at 0.98 Å, 1 O at 1.44 Å, 1 B at 1.61 Å
O ×4 at 0.9172 0.4793 0.7949; neighbours 1 B at 1.44 Å, 1 P at 1.54 Å
O ×4 at 0.5833 0.9759 0.6964; neighbours 1 B at 1.42 Å, 1 P at 1.55 Å
O ×4 at 0.8426 0.1689 0.7195; neighbours 1 H at 0.99 Å, 1 B at 1.45 Å, 1 Fe at 2.00 Å
O ×4 at 0.6566 0.6642 0.7690; neighbours 1 H at 0.99 Å, 1 B at 1.42 Å, 1 Fe at 2.04 Å
O ×4 at 0.7158 0.0284 0.9485; neighbours 1 P at 1.51 Å, 1 Fe at 1.95 Å
O ×4 at 0.7851 0.5309 0.5394; neighbours 1 P at 1.51 Å, 1 Fe at 1.94 Å
O ×4 at 0.6698 0.2827 0.6748; neighbours 1 P at 1.51 Å, 1 Fe at 2.02 Å
O ×4 at 0.8295 0.7846 0.8126; neighbours 1 P at 1.52 Å, 1 Fe at 2.01 Å
O ×4 at 0.5915 0.2561 0.9354; neighbours 1 B at 1.44 Å, 1 P at 1.55 Å
O ×4 at 0.9098 0.7593 0.5552; neighbours 1 B at 1.47 Å, 1 P at 1.55 Å
Volume 184.7 Å³ per formula unit, formation energy -40.05 eV per formula unit
*/

Crystal structure (calculated, ±0.05 eV/atom)

MnAs
Space group P6_3/mmc (No. 194), 4 atoms in the conventional cell
Cell: a = 3.717 Å, c = 5.642 Å
Mn ×2 at 0.0000 0.0000 0.0000
As ×2 at 0.6667 0.3333 0.7500
Volume 33.8 Å³ per formula unit, formation energy -0.356 eV/atom

* * *

## Crystal structure (calculated, ±0.05 eV per atom)

FeH3B2P2O12
Space group Cc (No. 9), 80 atoms in the conventional cell
Cell: a = 16.347 Å, b = 6.622 Å, c = 6.984 Å, β = 102.31 °
Fe ×4 at 0.7511 0.2515 0.4954; neighbours 6 O at 1.94–2.04 Å
B ×4 at 0.9119 0.2705 0.8480; neighbours 4 O at 1.44–1.49 Å
B ×4 at 0.5925 0.7732 0.6402; neighbours 4 O at 1.42–1.61 Å
P ×4 at 0.6437 0.1334 0.8145; neighbours 4 O at 1.51–1.55 Å
P ×4 at 0.8574 0.6352 0.6749; neighbours 4 O at 1.51–1.55 Å
H ×4 at 0.9956 0.9676 0.1009; neighbours 1 O at 0.98 Å
H ×4 at 0.8376 0.0270 0.7584; neighbours 1 O at 0.99 Å
H ×4 at 0.6629 0.5234 0.7271; neighbours 1 O at 0.99 Å
O ×4 at 0.9924 0.1648 0.8471; neighbours 1 O at 1.44 Å, 1 B at 1.49 Å
O ×4 at 0.5036 0.6721 0.6480; neighbours 1 H at 0.98 Å, 1 O at 1.44 Å, 1 B at 1.61 Å
O ×4 at 0.9172 0.4793 0.7949; neighbours 1 B at 1.44 Å, 1 P at 1.54 Å
O ×4 at 0.5833 0.9759 0.6964; neighbours 1 B at 1.42 Å, 1 P at 1.55 Å
O ×4 at 0.8426 0.1689 0.7195; neighbours 1 H at 0.99 Å, 1 B at 1.45 Å, 1 Fe at 2.00 Å
O ×4 at 0.6566 0.6642 0.7690; neighbours 1 H at 0.99 Å, 1 B at 1.42 Å, 1 Fe at 2.04 Å
O ×4 at 0.7158 0.0284 0.9485; neighbours 1 P at 1.51 Å, 1 Fe at 1.95 Å
O ×4 at 0.7851 0.5309 0.5394; neighbours 1 P at 1.51 Å, 1 Fe at 1.94 Å
O ×4 at 0.6698 0.2827 0.6748; neighbours 1 P at 1.51 Å, 1 Fe at 2.02 Å
O ×4 at 0.8295 0.7846 0.8126; neighbours 1 P at 1.52 Å, 1 Fe at 2.01 Å
O ×4 at 0.5915 0.2561 0.9354; neighbours 1 B at 1.44 Å, 1 P at 1.55 Å
O ×4 at 0.9098 0.7593 0.5552; neighbours 1 B at 1.47 Å, 1 P at 1.55 Å
Volume 184.7 Å³ per formula unit, formation energy -40.05 eV per formula unit